Jigsaw Trading Blog

Jigsaw Trading V5.2 - Order Flow Software Powers Ahead

Written by Peter Davies | Nov 11, 2013 12:41:12 PM
We are happy to announce that today we have released V5.2 of the Jigsaw Tools. In this release we have an exciting new set of features we are calling the "Power Meters". Rather than giving you a long written description of what they do, here's a short video showing the features:

There's no reason to take our word for it on how useful these meters are. For a while, a number of loyal customers have been helping us test pre-release versions of the product. That helps us to refine the tools based on their feedback. Some of our customers have even set up their own YouTube channels showing their trades as well as what they are seeing on the strength meters to refine/reject entries. Some excellent trade videos are on the youtube channel of "Welly192" - http://www.youtube.com/user/welly192Of course Welly is using the tools to refine entries, if you want to understand more about the context - the locations he looks at to enter trades, his videos are a part of his contribution to this thread on the Futures.io Forum In addition to the strength meters, we have made a number of enhancements/fixes:

- Drag and drop orders in order column
- Clear up/down total trades @ bid/offer (with shortcut keys)
- Reset D&S strength meter when resetting current trades
- Trade lock locks out all trade buttons
- Improved highlighting S2P, L2P, OCO buttons when enabled
- New Bid/offer histogram scaling settings
- New option to clear all current trades on all windows when a new position is filled
- New option to center all D&S when a new position is filled
- Option to hide account number on the D&S main screen
- Changed to a single installer for all platforms
- FIX: Reduced additional line spacing on Recon Tape
- FIX: Exception being thrown on OEC version on disconnect
- FIX: Always on top D&S can hide settings window
- FIX: Treasuries trades not appearing on Depth & Sales in some circumstances
- FIX: Flat button not working after reversing a position
- FIX: Quantity buttons on Trade Window not retaining edited values

As usual, the software can be downloaded from: https://members.jigsawtrading.com/

For those of you that aren't customers yet, feel free to contact us for a trial. If you want to read some independent reviews on Jigsaw Software go to the Investimonials Page for the product.

Finally, I'd like to give a big thank you to the people in the Skype group that helped us to get the features right.

What follows is calculated results that someone left in the article.
'''
Relaxed crystal structure (computed, ±0.03 eV per atom)

AuSe
Space group C2/m (No. 12), 16 atoms in the conventional cell
Cell: a = 12.101 Å, b = 3.693 Å, c = 8.372 Å, β = 102.94 °
Au ×4 at 0.5415 0.5000 0.2961; neighbours 4 Se at 2.48 Å
Au ×4 at 0.8513 0.5000 0.9900; neighbours 2 Se at 2.42 Å
Se ×4 at 0.9032 0.5000 0.2863; neighbours 3 Au at 2.42–2.48 Å
Se ×4 at 0.6796 0.0000 0.3062; neighbours 3 Au at 2.42–2.48 Å
Volume 45.6 Å³ per formula unit, formation energy −0.03 eV per formula unit
'''
Back to the article.

Peter Davies & Ian Leigh

Jigsaw Trading